Bob Moore enlisted in the RCAF at Toronto in April 1943. He has been serving at #1 “M” Depot, Lakeside#1 “M” Depot, Central Tech, at No. 2 S.F. & S. Uplands, Carp Bombing and Gunnery, and is now at N
Bob Moore enlisted in the RCAF at Toronto in April 1943. He …
R. 217382LAC Lawrence, John M. AEM, RCAFLAC Jack Lawrence has served in the RCAF at Central Technical School, Toronto, at St. Thomas, Ont., Dorval Que., Patricia Bay, B.C., and Comox, B.C.
R. 217382LAC Lawrence, John M. AEM, RCAFLAC Jack Lawrence has served in …
Friendly Bomb thisFlt. Lt. J. Johnson, D.F.C., of Omemee, Ont., packs a bomb canister with magazines, “smokes” and candy, to be delivered via bomber to a lighthouse keeper on a lonely island in the B
~~~
Calculated proton affinities (isolated molecules, 298.15 K, ±0.02 eV):

C=CCC(O)COC

| ion formed | atom | proton affinity (eV) |
| --- | --- | --- |
| C=CCC(O)C[OH+]C | O | 8.801 |
| C=CCC([OH2+])COC | O | 8.793 |

C=CCC(O)COC(C)=O

| ion formed | atom | proton affinity (eV) |
| --- | --- | --- |
| C=CCC(O)COC(C)=[OH+] | O | 9.128 |
| C=CCC(O)C[OH+]C(C)=O | O | 8.186 |

C=CCC(O)COO

| ion formed | atom | proton affinity (eV) |
| --- | --- | --- |
| C=CCC([OH2+])COO | O | 8.713 |

C=CCC(O)COS(=O)(=O)O

| ion formed | atom | proton affinity (eV) |
| --- | --- | --- |
| C=CCC([OH2+])COS(=O)(=O)O | O | 8.520 |
| C=CCC(O)C[OH+]S(=O)(=O)O | O | 7.717 |


Molecules relaxed and distorted, computed positions (Å). Atoms in the order of the SMILES, hydrogens last

# FC(F)C1CCCC1

Relaxed:
{"atoms": ["F", "C", "F", "C", "C", "C", "C", "C", "H", "H", "H", "H", "H", "H", "H", "H", "H", "H"],
 "positions": [[-1.804, 1.244, 2.052], [-1.74, 0.955, 0.722], [-2.948, 0.43, 0.377], [-0.639, -0.024, 0.448], [0.746, 0.519, 0.796], [1.709, -0.412, 0.043], [0.897, -0.994, -1.14], [-0.502, -0.369, -1.034], [-1.62, 1.897, 0.184], [-0.849, -0.926, 1.028], [0.829, 1.539, 0.41], [0.931, 0.557, 1.866], [2.044, -1.213, 0.7], [2.599, 0.119, -0.29], [0.828, -2.077, -1.051], [1.359, -0.782, -2.102], [-1.293, -1.022, -1.394], [-0.547, 0.556, -1.616]]}

6.082 eV higher:
{"atoms": ["F", "C", "F", "C", "C", "C", "C", "C", "H", "H", "H", "H", "H", "H", "H", "H", "H", "H"],
 "positions": [[-1.819, 1.258, 2.147], [-1.559, 1.041, 0.682], [-2.912, 0.456, 0.506], [-0.351, 0.08, 0.319], [0.788, 0.458, 0.638], [1.609, -0.47, 0.038], [0.963, -0.985, -1.111], [-0.436, -0.267, -1.098], [-1.561, 1.879, 0.173], [-0.91, -1.048, 1.008], [0.845, 1.475, 0.416], [1.009, 0.668, 1.677], [2.024, -1.134, 0.697], [2.551, 0.244, -0.323], [0.859, -2.042, -0.946], [1.435, -0.782, -2.174], [-1.291, -0.928, -1.366], [-0.536, 0.623, -1.646]]}

# OCC[C@H](Cl)c1ccccc1

Relaxed:
{"atoms": ["O", "C", "C", "C", "Cl", "C", "C", "C", "C", "C", "C", "H", "H", "H", "H", "H", "H", "H", "H", "H", "H", "H"],
 "positions": [[-1.014, -0.696, 2.628], [-0.653, -1.57, 1.565], [-1.612, -1.322, 0.42], [-1.567, 0.125, -0.055], [-2.784, 0.328, -1.369], [-0.205, 0.551, -0.526], [0.523, 1.468, 0.227], [1.811, 1.83, -0.156], [2.38, 1.276, -1.296], [1.656, 0.358, -2.053], [0.372, -0.004, -1.669], [-0.391, -0.817, 3.345], [0.375, -1.379, 1.242], [-0.728, -2.614, 1.878], [-2.628, -1.556, 0.738], [-1.358, -1.982, -0.411], [-1.896, 0.782, 0.744], [0.079, 1.893, 1.117], [2.367, 2.545, 0.435], [3.379, 1.559, -1.597], [2.092, -0.072, -2.943], [-0.196, -0.704, -2.268]]}

0.381 eV higher:
{"atoms": ["O", "C", "C", "C", "Cl", "C", "C", "C", "C", "C", "C", "H", "H", "H", "H", "H", "H", "H", "H", "H", "H", "H"],
 "positions": [[-1.014, -0.696, 2.628], [-0.653, -1.57, 1.565], [-1.612, -1.322, 0.42], [-1.567, 0.125, -0.055], [-2.784, 0.328, -1.369], [-0.205, 0.551, -0.526], [0.567, 1.425, 0.138], [1.811, 1.83, -0.156], [2.38, 1.276, -1.296], [1.656, 0.358, -2.053], [0.372, -0.004, -1.669], [-0.391, -0.817, 3.345], [0.375, -1.379, 1.242], [-0.728, -2.614, 1.878], [-2.628, -1.556, 0.738], [-1.358, -1.982, -0.411], [-1.896, 0.782, 0.744], [0.079, 1.893, 1.117], [2.367, 2.545, 0.435], [3.379, 1.559, -1.597], [2.092, -0.072, -2.943], [-0.196, -0.704, -2.268]]}

# O/N=C(\COC(F)(F)F)[C@H]1CO1

Relaxed:
{"atoms": ["O", "N", "C", "C", "O", "C", "F", "F", "F", "C", "C", "O", "H", "H", "H", "H", "H", "H"],
~~~
Friendly Bomb thisFlt. Lt. J. Johnson, D.F.C., of Omemee, Ont., packs a …
FO. A. Menaul is awarded the DFC Several months ago Flying Officer Art. Menaul, a son of Mr. and Mrs. Charles Menaul, 38 Victoria Ave., was mentioned in despatches and headlined in several newspapers
-- numbers from a calculation --
Bond lengths and angles (calculated, isolated molecules, atoms numbered as in the SMILES, hydrogens last)

N#C[C@@H]1CC[C@H]2[C@H](C[C@@H](N)CCC[C@@]2(Cl)/C=N/c2cnoc2)C1:

| bond | length (Å) |
| --- | --- |
| N1#C2 | 1.157 |
| C2-C3 | 1.465 |
| C3-C4 | 1.537 |
| C4-C5 | 1.522 |
| C5-C6 | 1.556 |
| C6-C7 | 1.546 |
| C7-C8 | 1.528 |
| C8-C9 | 1.537 |
| C9-N10 | 1.466 |
| C9-C11 | 1.524 |
| C11-C12 | 1.525 |
| C12-C13 | 1.531 |
| C13-C14 | 1.528 |
| C14-Cl15 | 1.835 |
| C14-C16 | 1.511 |
| C16=N17 | 1.273 |
| N17-C18 | 1.398 |
| C18:C19 | 1.422 |
| C19:N20 | 1.304 |
| N20:O21 | 1.395 |
| O21:C22 | 1.339 |
| C7-C23 | 1.528 |
| C23-C3 | 1.556 |
| C14-C6 | 1.548 |
| C22:C18 | 1.364 |

| angle | value (degrees) |
| --- | --- |
| N1-C2-C3 | 177.3 |
| C2-C3-C4 | 108.9 |
| C2-C3-C23 | 110.3 |
| C4-C3-C23 | 111.8 |
| C3-C4-C5 | 110.4 |
| C4-C5-C6 | 113.6 |
| C5-C6-C7 | 109.6 |
| C5-C6-C14 | 111.6 |
| C7-C6-C14 | 117.2 |
| C6-C7-C8 | 118.1 |
| C6-C7-C23 | 112.5 |
| C8-C7-C23 | 111.0 |
| C7-C8-C9 | 114.3 |
| C8-C9-N10 | 107.8 |

NCCOc1ccncc1S(=O)(=O)Nc1nnco1:

| bond | length (Å) |
| --- | --- |
| N1-C2 | 1.459 |
| C2-C3 | 1.513 |
| C3-O4 | 1.428 |
| O4-C5 | 1.338 |
| C5:C6 | 1.390 |
| C6:C7 | 1.390 |
| C7:N8 | 1.334 |
| N8:C9 | 1.334 |
| C9:C10 | 1.389 |
| C10-S11 | 1.755 |
| S11=O12 | 1.423 |
| S11=O13 | 1.425 |
| S11-N14 | 1.679 |
| N14-C15 | 1.377 |
| C15:N16 | 1.294 |
| N16:N17 | 1.404 |
| N17:C18 | 1.282 |
| C18:O19 | 1.360 |
| C10:C5 | 1.399 |
| O19:C15 | 1.346 |

| angle | value (degrees) |
| --- | --- |
| N1-C2-C3 | 109.1 |
| C2-C3-O4 | 105.3 |
| C3-O4-C5 | 119.5 |
| O4-C5-C6 | 125.3 |
| O4-C5-C10 | 117.0 |
| C6-C5-C10 | 117.7 |
| C5-C6-C7 | 118.1 |
| C6-C7-N8 | 124.9 |
| C7-N8-C9 | 116.6 |
| N8-C9-C10 | 123.4 |
| C9-C10-S11 | 119.1 |
| C9-C10-C5 | 119.4 |
| S11-C10-C5 | 121.6 |
| C10-S11-O12 | 108.4 |

COc1ccc(-c2cc(CC#N)on2)cc1:

| bond | length (Å) |
| --- | --- |
| C1-O2 | 1.415 |
| O2-C3 | 1.356 |
| C3:C4 | 1.391 |
| C4:C5 | 1.394 |
| C5:C6 | 1.389 |
| C6-C7 | 1.465 |
| C7:C8 | 1.430 |
| C8:C9 | 1.350 |
| C9-C10 | 1.492 |
| C10-C11 | 1.461 |
| C11#N12 | 1.155 |
| C9:O13 | 1.341 |
| O13:N14 | 1.395 |
| C6:C15 | 1.402 |
| C15:C16 | 1.379 |
| C16:C3 | 1.399 |
| N14:C7 | 1.313 |

| angle | value (degrees) |
| --- | --- |
| C1-O2-C3 | 117.0 |
| O2-C3-C4 | 124.5 |
| O2-C3-C16 | 115.7 |
| C4-C3-C16 | 119.8 |
| C3-C4-C5 | 119.4 |
| C4-C5-C6 | 121.3 |
| C5-C6-C7 | 120.7 |
| C5-C6-C15 | 118.7 |
| C7-C6-C15 | 120.6 |
| C6-C7-C8 | 128.3 |
| C6-C7-N14 | 120.6 |
| C8-C7-N14 | 111.1 |
| C7-C8-C9 | 103.5 |
| C8-C9-C10 | 133.8 |


**Calculated bonds broken and formed (gas phase, 298.15 K, bond dissociation enthalpies in kJ/mol, machine-learned potential, ±2 kJ/mol)**

CC(=O)Nc1csc(C(=O)O)n1 + ClCl (chlorine) → Cl (hydrogen chloride) + CC(=O)Nc1nc(C(=O)O)sc1Cl; broken H-C in CC(=O)Nc1csc(C(=O)O)n1 500.7, Cl-Cl in ClCl (chlorine) 242.0; formed H-Cl in Cl (hydrogen chloride) 431.1, C-Cl in CC(=O)Nc1nc(C(=O)O)sc1Cl 391.4; ΔH 742.7 - 822.5 = -79.8 kJ/mol
FO. A. Menaul is awarded the DFC Several months ago Flying Officer …
Omemee boy fre[…] Stationed at Debert following completion of operational tours Recently pictured packing Goodwill Bomb Cannister OMEMEE, November 14 - PNS. - Of much interest locally is the recent m
Omemee boy fre[…] Stationed at Debert following completion of operational tours Recently …
[numbers from a calculation, not part of this piece]
/*
Enthalpies of isomers (computed, isolated molecules, 298.15 K)

C5H5FS (±1.4 kJ/mol)

isomer: relative enthalpy (kJ/mol)
Cc1cscc1F: 0
FCc1cccs1: 12
Cc1ccc(F)s1: 18
CC#CCC(F)=S: 174
C#CCCC(F)=S: 180

C8H13NO4 (±1 kJ/mol)

O=C(O)[C@@H]1CCCCC[C@H]1[N+](=O)[O-]: 0
O=C(O)[C@@H]1CCCCC[C@@H]1[N+](=O)[O-]: 3

C6H12ClOP (±1.7 kJ/mol)

CP(C)CC(=O)CCCl: 0
CP(C)C/C(O)=C/CCl: 42
CP(C)CO/C=C/CCl: 107
CO[C@@]1(P(C)C)C[C@@H]1Cl: 160

C9H10 (±0.8 kJ/mol)

C#C[C@@H]1CC[C@H]1C#CC: 0
C#C[C@@H]1CC[C@@H]1C#CC: 6

C9H15NO3 (±1 kJ/mol)

C=C(COC)CO/C=C\NC(C)=O: 0
C=C(COC)CO/C=C/NC(C)=O: 15

C9H14BrF3O3 (±1.1 kJ/mol)

CCO[C@@H]1C[C@@H](OC(F)(F)F)[C@H](Br)C[C@H]1O: 0
CCO[C@@H]1C[C@@H](OC(F)(F)F)[C@@H](Br)C[C@@H]1O: 1
CCO[C@@H]1C[C@@H](OC(F)(F)F)[C@H](Br)C[C@@H]1O: 2
CCO[C@@H]1C[C@@H](OC(F)(F)F)[C@@H](Br)C[C@H]1O: 4

C10H11ClFNO (±3 kJ/mol)

CC(=O)NC[C@@H](F)c1ccc(Cl)cc1: 0
N=C(Cc1ccc(F)cc1)OCCCl: 78
CO/C(Cc1ccc(Cl)cc1)=N/CF: 111

C2H6BF3O2Si (±1.7 kJ/mol)

OB(O)C[SiH2]C(F)(F)F: 0
OB(O)[SiH2]CC(F)(F)F: 38

-----

Electron affinities of radicals, calculated (isolated molecules, 298.15 K, from a machine-learned potential, ±2 kJ/mol)

radical: anion | electron affinity (kJ/mol)
CC#C[N]C(N)=S: CC#C[N-]C(N)=S | 273.5
CC#CNC([NH])=S: CC#CNC([NH-])=S | 287.9
[CH2]C(=O)CNC(=S)NC(C)(C)C: [CH2-]C(=O)CNC(=S)NC(C)(C)C | 272.8
CC(=O)[CH]NC(=S)NC(C)(C)C: CC(=O)[CH-]NC(=S)NC(C)(C)C | 200.9
CC(=O)C[N]C(=S)NC(C)(C)C: CC(=O)C[N-]C(=S)NC(C)(C)C | 309.9
CC(=O)CNC(=S)[N]C(C)(C)C: CC(=O)CNC(=S)[N-]C(C)(C)C | 299.3
[CH2]C(=O)CNC(=S)NCN: [CH2-]C(=O)CNC(=S)NCN | 229.4
CC(=O)[CH]NC(=S)NCN: CC(=O)[CH-]NC(=S)NCN | 236.6
CC(=O)C[N]C(=S)NCN: CC(=O)C[N-]C(=S)NCN | 303.2
CC(=O)CNC(=S)[N]CN: CC(=O)CNC(=S)[N-]CN | 304.4
[CH2]C(=O)NC(=S)NOC(F)(F)F: [CH2-]C(=O)NC(=S)NOC(F)(F)F | 293.5
CC(=O)[N]C(=S)NOC(F)(F)F: CC(=O)[N-]C(=S)NOC(F)(F)F | 329.7
CC(=O)NC(=S)[N]OC(F)(F)F: CC(=O)NC(=S)[N-]OC(F)(F)F | 347.8
[CH2]C(=O)NC(=S)Nc1ccc(C(F)(F)F)cc1: [CH2-]C(=O)NC(=S)Nc1ccc(C(F)(F)F)cc1 | 295.7
CC(=O)[N]C(=S)Nc1ccc(C(F)(F)F)cc1: CC(=O)[N-]C(=S)Nc1ccc(C(F)(F)F)cc1 | 318.2
CC(=O)NC(=S)[N]c1ccc(C(F)(F)F)cc1: CC(=O)NC(=S)[N-]c1ccc(C(F)(F)F)cc1 | 357.6
[CH2]C(=O)NC(=S)Nc1cccs1: [CH2-]C(=O)NC(=S)Nc1cccs1 | 278.8
CC(=O)[N]C(=S)Nc1cccs1: CC(=O)[N-]C(=S)Nc1cccs1 | 308.1
CC(=O)NC(=S)[N]c1cccs1: CC(=O)NC(=S)[N-]c1cccs1 | 312.2

-----

Computed bond dissociation enthalpies (isolated molecules, 298.15 K, machine-learned potential, ±0.02 eV)

C#CCC(N)CC(C)=O

| bond | radicals formed | bond dissociation enthalpy (eV) |
| --- | --- | --- |
| C-C | [C]#C + [CH2]C(N)CC(C)=O | 5.478 |
| C-C | C#C[CH2] + CC(=O)C[CH]N | 3.153 |
| C-N | C#CC[CH]CC(C)=O + [NH2] | 3.841 |
| C-C | C#CC[CH]N + [CH2]C(C)=O | 3.436 |
| C-C | C#CCC([CH2])N + C[C]=O | 3.699 |
| C-C | C#CCC(N)C[C]=O + [CH3] | 3.702 |
| C-H | [C]#CCC(N)CC(C)=O + [H] | 5.779 |
| C-H | C#C[CH]C(N)CC(C)=O + [H] | 3.904 |
| C-H | C#CC[C](N)CC(C)=O + [H] | 3.983 |
| N-H | C#CCC([NH])CC(C)=O + [H] | 4.429 |
| C-H | C#CCC(N)[CH]C(C)=O + [H] | 4.099 |
| C-H | C#CCC(N)CC([CH2])=O + [H] | 4.183 |

N#CCOC(F)(F)F

| bond | radicals formed | bond dissociation enthalpy (eV) |
| --- | --- | --- |
| C-C | [C]#N + [CH2]OC(F)(F)F | 4.900 |
| C-O | [CH2]C#N + [O]C(F)(F)F | 3.621 |
| C-O | N#CC[O] + F[C](F)F | 4.451 |
| C-F | N#CCO[C](F)F + [F] | 5.528 |
| C-H | N#C[CH]OC(F)(F)F + [H] | 3.958 |

CCCN=CCC(N)=O

| bond | radicals formed | bond dissociation enthalpy (eV) |
| --- | --- | --- |
| C-C | [CH3] + [CH2]CN=CCC(N)=O | 3.929 |
| C-C | [CH2]C + [CH2]N=CCC(N)=O | 3.398 |
*/
This card is part of a larger collection of World War II personnel clippings. The project began in 1944 at the Lindsay Library. The intent was to gather together as much information as possible on th
This card is part of a larger collection of World War II …
Lowe, Miss Ethel – (Nursing Sister, Lieut.)Graduate of the Ross Memorial Hospital, Lindsay. She enlisted in April 1942 and was posted to Rideau Military Hospital, Ottawa in June 1942, promoted to Ass
Lowe, Miss Ethel – (Nursing Sister, Lieut.)Graduate of the Ross Memorial Hospital, …
Flight Sergeant Graham Murdock (Thomas Graham Murdoch) enlisted in the Royal Canadian Air Force in April 1942. He trained at Toronto, Pendleton, Belleville, and Winnipeg, and went to England in June
Flight Sergeant Graham Murdock (Thomas Graham Murdoch) enlisted in the Royal Canadian …
Local Airman laid to rest on Wednesday A military funeral was held in Toronto yesterday for Sgt. Pilot Edwin D. Hawkins, 19-year-old son of Mrs. Edwin Hawkins of town, who was killed in an airplane c
Local Airman laid to rest on Wednesday A military funeral was held …
L|Bdr Brock J. Harley, 56th Battery, 6th Canadian Anti-tank Regiment, Canadian Army OverseasL|Bdr Brock Haley enlisted in the Canadian Army in April 1942. He received his training at Petawawa Militar
L|Bdr Brock J. Harley, 56th Battery, 6th Canadian Anti-tank Regiment, Canadian Army …
Dr. George Edward HallFaculty of MedicineTenure 1945-1947Dr. George Edward Hall was born in Lindsay, Ontario in 1907. He completed a B.S.A. degree in 1929 from the Ontario Agricultural College, now a
Dr. George Edward HallFaculty of MedicineTenure 1945-1947Dr. George Edward Hall was born …
Flt. Sgt. Don McEvoy enlisted 29 December 1941. After training at Trenton and MacDonald (Man) he went overseas arriving in England on 3 September 1943. He was killed in action on 15 June 1944.
Flt. Sgt. Don McEvoy enlisted 29 December 1941. After training at Trenton …
The following article contains the official citation for Flying Officer Art Menaul, son of Mr. and Mrs. Chas. Menaul, 38 Victoria Ave. N., in connection with the award to him of recent date of the D.
The following article contains the official citation for Flying Officer Art Menaul, …
Lindsay boy pins wings on Lindsay boy Tom Everson Winged by FO. Jack McQuarrie Truly an item of interest to Lindsay citizens was the graduating of Tom Everson, son of Mr. and Mrs. B. Everson, Rivers,
Lindsay boy pins wings on Lindsay boy Tom Everson Winged by FO. …
C 121185Tpr. Hardy, John H.Enlisted in the Canadian Armoured Corps in Kingston in May 1943, to train for a wireless operator.Took Basic Training at Peterborough and proceeded to Camp Borden in August
C 121185Tpr. Hardy, John H.Enlisted in the Canadian Armoured Corps in Kingston …